A Minute In The Life Of A Gay Blogger

Today I participated in the Gay Bloggers Photo Project, A Minute In The Life. This project was Corin's idea (of thecorky.com). I thought it was a great idea. The idea was to have as many gay bloggers as possible take a photo at the exact same minute all over the world. It was decided that July 31, 2004 at 12:17 PM Eastern time (in different time zones all over the world of course) would be the exact minute the photos would be taken. Then each gay blogger would upload their photo to the Gay Bloggers Tribe on Tribe.net. As you can see from my photo (click to make it larger) I was creative with my entry. However, others who participated took pictures of themselves at that exact minute. There are photos from many states in the United States and there's even a photo from New Zealand. I just checked the site and there are several photos already uploaded. I can't wait to see all the other photos that will be uploaded today. Should be very cool to see.

<<<
Computed positions (Å), relaxed molecules. Atoms in no particular order

atom x y z
H1 -4.66 0.82 -2.60
C2 2.24 -0.51 0.66
C3 1.61 -0.27 -0.68
H4 3.94 1.09 3.13
H5 -0.20 1.02 1.27
C6 2.69 -1.99 2.53
H7 -0.64 -0.79 -2.55
C8 2.15 -1.77 1.27
H9 -5.18 -0.54 -1.57
C10 2.89 0.51 1.35
C11 -1.94 0.72 -1.64
C12 -0.36 1.11 0.19
H13 2.97 1.49 0.89
C14 -4.46 0.27 -1.67
H15 1.65 -2.58 0.75
C16 -3.06 -0.29 -1.73
H17 3.77 -1.14 4.18
C18 -1.85 1.23 -0.17
C19 0.10 -0.10 -0.60
H20 -0.33 -1.00 -0.15
C21 3.44 0.29 2.61
H22 2.05 0.62 -1.13
O23 -2.86 -1.48 -1.82
H24 -2.23 2.24 -0.06
H25 2.62 -2.97 2.98
H26 0.18 2.00 -0.15
H27 -2.19 1.55 -2.31
H28 1.84 -1.11 -1.35
H29 -4.56 0.97 -0.85
H30 0.03 0.85 -2.53
C31 -0.56 0.13 -1.96
C32 3.34 -0.96 3.20
H33 -2.43 0.59 0.49

Bonds of each atom but hydrogen, with their lengths:
C2: C3 1.50, C8 1.40, C10 1.39
C3: C2 1.50, C19 1.52, H22 1.09, H28 1.10
C6: C8 1.39, H25 1.08, C32 1.39
C8: C2 1.40, C6 1.39, H15 1.08
C10: C2 1.39, H13 1.09, C21 1.39
C11: C16 1.51, C18 1.56, H27 1.10, C31 1.53
C12: H5 1.10, C18 1.54, C19 1.52, H26 1.10
C14: H1 1.10, H9 1.09, C16 1.51, H29 1.08
C16: C11 1.51, C14 1.51, O23 1.21
C18: C11 1.56, C12 1.54, H24 1.08, H33 1.09
C19: C3 1.52, C12 1.52, H20 1.09, C31 1.53
C21: H4 1.08, C10 1.39, C32 1.39
O23: C16 1.21
C31: H7 1.10, C11 1.53, C19 1.53, H30 1.09
C32: C6 1.39, H17 1.09, C21 1.39

Double bond: C16=O23
Aromatic bonds: C2:C8, C2:C10, C6:C8, C6:C32, C10:C21, C21:C32

C19 [C@H]: H20, C3, C31 anticlockwise seen from C12

SMILES: CC(=O)[C@H]1CC[C@H](Cc2ccccc2)C1

Atoms in the order of the SMILES: C14, C16, O23, C11, C18, C12, C19, C3, C2, C8, C6, C32, C21, C10, C31

---

atom x y z
H1 4.10 2.66 2.22
O2 0.12 -0.22 -0.06
C3 1.93 2.82 2.21
C4 0.87 -1.33 -0.15
H5 3.63 1.14 -0.03
C6 3.15 2.43 1.77
C7 0.69 0.98 -0.60
C8 -0.42 1.87 -1.07
H9 -3.91 -2.15 -1.71
H10 1.61 3.42 3.04
O11 1.97 -1.36 -0.62
O12 0.95 2.36 1.40
C13 -2.31 -2.83 -0.52
H14 -2.45 2.22 -1.43
H15 0.77 -3.39 0.27
C16 -1.71 1.53 -1.07
H17 0.11 -2.35 1.54
H18 -3.70 -3.90 -1.68
C19 -1.20 -2.69 -0.07
C20 1.56 1.64 0.42
C21 2.91 1.65 0.59
H22 -0.11 2.84 -1.43
C23 -3.65 -3.00 -1.08
H24 -4.38 -3.08 -0.28
H25 1.33 0.70 -1.43
C26 0.15 -2.51 0.46
H27 -2.04 0.57 -0.70

Bonds of each atom but hydrogen, with their lengths:
O2: C4 1.34, C7 1.43
C3: C6 1.35, H10 1.07, O12 1.35
C4: O2 1.34, O11 1.20, C26 1.51
C6: H1 1.08, C3 1.35, C21 1.43
C7: O2 1.43, C8 1.50, C20 1.49, H25 1.08
C8: C7 1.50, C16 1.33, H22 1.08
O11: C4 1.20
O12: C3 1.35, C20 1.36
C13: C19 1.21, C23 1.46
C16: C8 1.33, H14 1.07, H27 1.08
C19: C13 1.21, C26 1.46
C20: C7 1.49, O12 1.36, C21 1.36
C21: H5 1.08, C6 1.43, C20 1.36
C23: H9 1.09, C13 1.46, H18 1.08, H24 1.09
C26: C4 1.51, H15 1.09, H17 1.09, C19 1.46

Double bonds: C4=O11, C8=C16
Triple bond: C13#C19
Aromatic bonds: C3:C6, C3:O12, C6:C21, O12:C20, C20:C21

C7 [C@H]: H25, O2, C20 anticlockwise seen from C8

SMILES: C=C[C@H](OC(=O)CC#CC)c1ccco1

Atoms in the order of the SMILES: C16, C8, C7, O2, C4, O11, C26, C19, C13, C23, C20, C21, C6, C3, O12

---

atom x y z
H1 0.19 -2.23 -3.14
C2 1.24 -2.15 -2.88
O3 -0.57 0.10 0.80
H4 0.57 -3.97 -1.08
H5 2.26 -3.93 -0.55
C6 1.54 -3.52 -1.26
O7 -1.91 3.71 0.40
C8 1.43 -1.98 -1.35
H9 1.71 -1.40 -3.52
H10 2.38 -1.50 -1.12
C11 -0.40 1.25 1.51
H12 2.97 -3.49 -2.92
C13 0.35 -1.32 -0.59
C14 -1.68 3.02 2.70
C15 1.89 -3.54 -2.77
N16 0.63 -0.35 0.19
H17 -1.81 0.90 3.05
H18 -2.56 3.23 3.31
C19 -1.69 1.59 2.21
H20 -1.48 5.81 1.17
O21 -1.45 5.25 1.97
H22 -0.80 3.22 3.31
C23 -1.69 3.99 1.55
>>>


Yesterday I admitted that I'm addicted to blogging. I asked myself why I felt the need to blog so much. Well, after thinking about it for awhile, reading more posts on the Tribe, and browsing the blogs I read (now up to 72) I think I've come up with a good answer to that question. Or at least an answer the makes sense to me.

Belonging. In my adult life I have not belonged to any groups, organizations, clubs, sports teams, or associations. I think I've found any group that I'd want to belong to. Well, I like bowling but they meet on days and times that I'm not free. I would also like to join a gay book group but I don't think I would like the books they want to read. I don't know why I haven't joined any groups as an adult. I think the sense to belong has always been in my nature but I've never had an outlet to belong. I guess you can say I am apart of the gay community but even in that community they don't accept everyone and it's very fractured into different groups. I don't belong to any of them. Even as children we want to belong, be accepted, be liked. That has carried over into my adulthood. Being apart of this rather small (compared to the masses on the internet) gay blog community fulfills some of that need to belong, to be accepted, to be liked. It seems as though all these guys (and gals) just accept you right into their blog family. It doesn't matter how tight your abs are, how big your cock is, what you write about, or how many hits or comments you get on your site. They welcome everyone. The gay bloggers group is like a kickball game in elementary school and instead of being the geeky guy they pick last, you're the popular stud that they pick first. That's what it feels like. You may not actually be the popular stud but it doesn't matter to these guys. I feel like I belong. Now if I could just find a gay bloggers bowling book club, I'd be really excited!

-- a data listing --
+++
**Calculated enthalpies of isomers of C7H14N2O3 (gas phase, 298.15 K, from a machine-learned potential, ±0.5 kcal/mol)**

isomer	enthalpy above the lowest of these (kcal/mol)
CC(C)CN(C)C(=O)C[N+](=O)[O-]	95.0
CC(=O)[C@H](N)C(=O)OCN(C)C	43.0
CC(=O)CN[C@H](C(=O)O)N(C)C	41.5
CN(C)CC(=O)C[C@H](O)C(N)=O	35.8
CC(=O)NCC(=N)OCCCO	35.2
COC(=O)CN(C)C(=O)CCN	30.9
CC[C@H](N)C(=O)NCC(=O)OC	21.8
CC(=O)NCN(C)C(=O)CCO	20.7
CCCNC(=O)[C@H](N)OC(C)=O	15.1
CC(=O)NCC(O)CNC(C)=O	10.5
CC(C)CNC(=O)NCC(=O)O	5.9
COC(=O)NC(=O)NC(C)(C)C	0.0


Calculated deprotonation enthalpies (gas phase, 298.15 K, machine-learned potential, ±0.5 kcal/mol)

**C=COCNC(C)=O**

ion formed: atom; deprotonation enthalpy (kcal/mol)
- C=COC[N-]C(C)=O: N; 352.1
- C=COCNC([CH2-])=O: C; 370.1

**C=COCS**

- C=COC[S-]: S; 344.5

**C=COCS(C)(=O)=O**

- C=COCS([CH2-])(=O)=O: C; 360.4
- C=CO[CH-]S(C)(=O)=O: C; 362.0

**C=COC[N+](=O)[O-]**

- C=CO[CH-][N+](=O)[O-]: C; 354.0

**CC#CCOC=CN**

- CC#CCOC=C[NH-]: N; 373.3


## Effects of one substituent, computed (isolated molecules, 298.15 K, ±0.5 kcal/mol)

### Bond dissociation enthalpy

| substituent | molecule | product | bond dissociation enthalpy (kcal/mol) |
| --- | --- | --- | --- |
| acetamido | CCNCNC(C)=O | [CH2]C + CC(=O)NC[NH] | 82.8 |
| trifluoromethyl | CCNCC(F)(F)F | [CH2]C + [NH]CC(F)(F)F | 84.0 |
| methyl | CCNCC | [CH2]C + CC[NH] | 82.1 |
| ethyl | CCCNCC | CCC[NH] + [CH2]C | 81.9 |
| hydroxy | CCNCO | [CH2]C + [NH]CO | 83.1 |

### Deprotonation enthalpy

| substituent | molecule | product | deprotonation enthalpy (kcal/mol) |
| --- | --- | --- | --- |
| carbamoyl | CS(=O)(=O)c1cccc(NCC(N)=O)c1 | CS(=O)(=O)c1cccc(N[CH-]C(N)=O)c1 | 356.5 |
| methylsulfonyl | CS(=O)(=O)CNc1cccc(S(C)(=O)=O)c1 | CS(=O)(=O)[CH-]Nc1cccc(S(C)(=O)=O)c1 | 351.2 |
| methoxycarbonyl | COC(=O)CNc1cccc(S(C)(=O)=O)c1 | COC(=O)[CH-]Nc1cccc(S(C)(=O)=O)c1 | 354.2 |
| carboxy | CS(=O)(=O)c1cccc(NCC(=O)O)c1 | CS(=O)(=O)c1cccc(N[CH-]C(=O)O)c1 | 351.2 |
| acetyl | CC(=O)CNc1cccc(S(C)(=O)=O)c1 | CC(=O)[CH-]Nc1cccc(S(C)(=O)=O)c1 | 347.4 |

### Loss of hydrogen from the alcohol

| substituent | molecule | product | reaction enthalpy (kcal/mol) |
| --- | --- | --- | --- |
| formyl | CC(O)CC=O | CC(=O)CC=O + [H][H] | 17.7 |
| bromo | CC(O)CBr | CC(=O)CBr + [H][H] | 18.0 |
| azido | CC(O)CN=[N+]=[N-] | CC(=O)CN=[N+]=[N-] + [H][H] | 17.0 |
| ethyl | CCCC(C)O | CCCC(C)=O + [H][H] | 13.2 |
| diazomethyl | CC(O)CC=[N+]=[N-] | CC(=O)CC=[N+]=[N-] + [H][H] | 15.5 |
+++


“Hi, I'm Archerr, I'm addicted to blogging.”
“Hi, Archerr!”

[numbers from a calculation, not part of this article]
<<<
Conformers, calculated (gas phase, atoms numbered as in the SMILES, hydrogens last, from a machine-learned potential, ±0.4 kJ/mol):

NC(=O)[C@H]1CO[C@H](O)[C@H](CO)C1:

conformer: shape, ΔE (kJ/mol)
1: H13-N1-C2-O3 166°; N1-C2-C4-C5 -15°; O6-C7-O8-H19 60°; C7-C9-C10-O11 -74°; C9-C10-O11-H23 53°; C2 on C4 axial; O8 on C7 axial; C10 on C9 equatorial; hydrogen bond N1-H···O6 2.11 Å; hydrogen bond O11-H···O8 2.02 Å, 0.0
2: H13-N1-C2-O3 168°; N1-C2-C4-C5 -20°; O6-C7-O8-H19 61°; C7-C9-C10-O11 168°; C9-C10-O11-H23 173°; C2 on C4 axial; O8 on C7 axial; C10 on C9 equatorial; hydrogen bond N1-H···O6 2.10 Å, 8.3
3: H13-N1-C2-O3 7°; N1-C2-C4-C5 -16°; O6-C7-O8-H19 62°; C7-C9-C10-O11 166°; C9-C10-O11-H23 71°; C2 on C4 axial; O8 on C7 axial; C10 on C9 equatorial; hydrogen bond N1-H···O6 2.11 Å, 8.4
4: H13-N1-C2-O3 -5°; N1-C2-C4-C5 123°; O6-C7-O8-H19 58°; C7-C9-C10-O11 -63°; C9-C10-O11-H23 52°; C2 on C4 equatorial; O8 on C7 equatorial; C10 on C9 axial; hydrogen bond O11-H···O6 2.15 Å, 9.3
5: H13-N1-C2-O3 -178°; N1-C2-C4-C5 122°; O6-C7-O8-H19 50°; C7-C9-C10-O11 77°; C9-C10-O11-H23 -56°; C2 on C4 equatorial; O8 on C7 equatorial; C10 on C9 axial; hydrogen bond O11-H···O8 2.03 Å, 9.6

NC(=O)[C@H]1CO[C@@H](O)[C@@H](CO)C1:

1: H13-N1-C2-O3 -178°; N1-C2-C4-C5 -126°; O6-C7-O8-H19 -57°; C7-C9-C10-O11 75°; C9-C10-O11-H23 -54°; C2 on C4 equatorial; O8 on C7 axial; C10 on C9 equatorial; hydrogen bond O11-H···O8 2.01 Å, 0.0
2: H13-N1-C2-O3 156°; N1-C2-C4-C5 13°; O6-C7-O8-H19 -58°; C7-C9-C10-O11 173°; C9-C10-O11-H23 -81°; C2 on C4 axial; O8 on C7 equatorial; C10 on C9 axial; hydrogen bond O11-H···O3 2.04 Å, 3.8
3: H13-N1-C2-O3 1°; N1-C2-C4-C5 115°; O6-C7-O8-H19 -62°; C7-C9-C10-O11 -61°; C9-C10-O11-H23 171°; C2 on C4 equatorial; O8 on C7 axial; C10 on C9 equatorial, 5.9
4: H13-N1-C2-O3 -9°; N1-C2-C4-C5 171°; O6-C7-O8-H19 -56°; C7-C9-C10-O11 -170°; C9-C10-O11-H23 -174°; C2 on C4 equatorial; O8 on C7 axial; C10 on C9 equatorial, 7.0

-----

**Bond lengths and angles (computed, isolated molecules, atoms numbered as in the SMILES, hydrogens last)**

**Fc1c(/C=C\c2cccc3c2CNCC3)n[nH]c1C(F)(F)F**

| bond | length (Å) |
| --- | --- |
| F1-C2 | 1.323 |
| C2:C3 | 1.409 |
| C3-C4 | 1.461 |
| C4=C5 | 1.341 |
| C5-C6 | 1.475 |
| C6:C7 | 1.394 |
| C7:C8 | 1.389 |
| C8:C9 | 1.387 |
| C9:C10 | 1.395 |
| C10:C11 | 1.396 |
| C11-C12 | 1.508 |
| C12-N13 | 1.455 |
| N13-C14 | 1.456 |
| C14-C15 | 1.517 |
| C3:N16 | 1.339 |
| N16:N17 | 1.334 |
| N17:C18 | 1.354 |
| C18-C19 | 1.485 |
| C19-F20 | 1.332 |
| C19-F21 | 1.333 |
| C19-F22 | 1.342 |
| C18:C2 | 1.372 |
| C11:C6 | 1.404 |
| C15-C10 | 1.508 |

| angle | value (degrees) |
| --- | --- |
| F1-C2-C3 | 127.5 |
| F1-C2-C18 | 125.8 |
| C3-C2-C18 | 106.7 |
| C2-C3-C4 | 130.2 |
| C2-C3-N16 | 109.1 |
| C4-C3-N16 | 120.7 |
| C3-C4-C5 | 125.6 |
| C4-C5-C6 | 125.7 |
| C5-C6-C7 | 119.4 |
| C5-C6-C11 | 120.8 |
| C7-C6-C11 | 119.9 |
| C6-C7-C8 | 120.3 |
| C7-C8-C9 | 119.6 |
| C8-C9-C10 | 121.0 |

**C[C@H]1CO[C@@H]2CCO[C@H](C(C)(C)C)C[C@H]2[C@]1(C)[Si](C)(C)C**

| bond | length (Å) |
| --- | --- |
| C1-C2 | 1.529 |
| C2-C3 | 1.526 |
| C3-O4 | 1.408 |
| O4-C5 | 1.419 |
| C5-C6 | 1.522 |
| C6-C7 | 1.521 |
| C7-O8 | 1.427 |
| O8-C9 | 1.417 |
| C9-C10 | 1.538 |
| C10-C11 | 1.527 |
| C10-C12 | 1.528 |
| C10-C13 | 1.528 |
| C9-C14 | 1.548 |
| C14-C15 | 1.532 |
| C15-C16 | 1.563 |
| C16-C17 | 1.536 |
| C16-Si18 | 1.927 |
| Si18-C19 | 1.880 |
| Si18-C20 | 1.878 |
| Si18-C21 | 1.872 |
| C16-C2 | 1.561 |
| C15-C5 | 1.528 |

| angle | value (degrees) |
>>>
The article goes on here.

Okay, I admit it. I'm addicted to blogging. And when I say blogging, I mean both reading blogs and writing entries for my blog. Before I joined the Gay Bloggers tribe on Tribe.net, I read about 20 blogs a day. I found the different blogs to read by clicking on the links provided on the blog pages. I love those referring links. Since I joined the Gay Bloggers tribe, I have been exposed to so many new blogs. And so many new people. I have been a bit overwhelmed by the number of blogs out there and the different topics these people write about. When I click on their profile and see I'm connected to them through someone else, I have to click on their blog link just to see if I might enjoy reading it. There are some 90 people in the tribe right now. I think I have 68 blogs bookmarked to read. How can I possibly read them all? When will I stop book marking them? How can I keep up? Well, it's an addiction. The first step to conquering your problem is to admit that you have one. I have a problem…well, maybe two problems. Not only am I addicted to reading these blogs everyday, I'm also addicted to reading all the posts on Gay Bloggers tribe site. I find myself checking several times a day to see if anyone has posted anything new or something interesting that I should respond to. And I check to see if anyone new has joined the tribe. I want to see if they have an interesting blog to read. This is getting out of hand. How much time am I spending on this little hobby of mine? I don't really know and I don't really care actually.

I use a Mac of course and I use Safari as my browser of choice. I have all my blogs book marked in one folder on Safari. Until yesterday I would have to click on the folder and scroll down to the blog I'd like to read. I would do this over and over until I've read all the blogs. Then yesterday I got my latest issue of MacWorld. I don't plan to renew my subscription to this magazine because I find more information online then I do in the magazine. I thumb through it and realize there isn't anything new I haven't already seen pretty much online. Then I get to this section on tips for speeding up things. There's a section about speeding up your web browsing using Safari. It's about using Tab browsing. There's a little feature of Safari that will set up Auto-Tabs for you. So I read the little blurb and realize I can speed up my blog reading by using this little tab feature. I turn on the tab feature and Bam! all 68 of the blogs I read are now loaded with tabs at the top of my browser. All I have to do is either read the current entry or click a little x if there is no new update on that blog. Oh my gosh! I can get through all the blogs really fast this way. This morning I got through all the blogs in about 20 minutes. Cool! I can add more blogs to my list! If you happen to be a Mac user who uses Safari, look into this little feature. It could speed up the time you spend browsing. Especially if you read several sites everyday…like I do.

Now that I've admitted to my addiction and realize the amount of time I spend on this hobby, the real question should be why do I feel the need to blog so much. There are so many issues attached to this question. I will contemplate this question and the issues associated with it and delve into my needs for blogging and why they are so strong at this point. I must get to the root of this question and, of course, blog about it. Maybe I'll do that tomorrow. Right now I need to check all the blogs I read for any updates and then I have to log onto the tribe and see if any new bloggers have joined and if they have a link to their blogs.

Big Brother

I watch a lot of reality TV and one of my favorite shows is Big Brother 5. I talk with Shawn about the show all the time. When I talked to him on Sunday and found out that I actually missed Saturday's episode, I was very upset with myself. There have been very few that I've missed since the show first aired. Anyway, I was able to catch up on last night's show. Oh the drama! There is one openly gay guy on there but the two guys who seem to be getting the most attention are Jase and Scott. They both are gorgeous men. However, I don't care for their personalities at all. They have been exhibiting an unusually large amount of gay tendencies since the show began this season. Towleroad wrote about this yesterday. The people over at TVgasm created this video that shows just how gay Jase and Scott act. It's quite revealing…possibly. I'm just sayin.

A Trip To The Dentist

This morning I went back to the dentist to have the permanent crowns put on. I had the first part done 3 weeks ago and I was in pain for the rest of that day. Today I knew there wouldn't be any pain so I wasn't anxious at all. I have to remember though, that I shouldn't make the appointments so early in the morning. My appointment was at 9:00 this morning. That's actually an odd time for my dentist. Usually they make appointments like 8:20 or 2:50. I rarely get one scheduled on the hour. They also usually run on time too, but this morning they were already about 10 minutes behind when I got there at 8:50. Anyone who knows me knows that I arrive early no matter where I'm going. I don't run on gay time for anything…social or otherwise. So anyway, I'm sitting there waiting to be called and I recognize someone who comes in as soon as I sit down. My dentist is in the neighborhood where I teach so it's not unusual for me to run into a parent of student I've had in the past. This guy was one of those parents. I was going to just enjoy the latest issue of Architectural Digest but instead I sat and chatted with him for a few minutes. Luckily before we ran out of things to talk about I was called for my appointment. I hate running into parents outside of school. There's nothing to talk about except their kids. Anyway, I went in, sat down, and they began putting the permanent crowns on. It only took a few minutes and the bite was fine. My cute dentist was looking good today. Too bad I wasn't having nitrous oxide or I could have felt him up again. I'm finished with the dentist until next June.